Data:
'''
# Relaxed crystal structures (computed, machine-learned potential, ±0.05 eV/atom)

Fe7GeN6
Space group P-1 (No. 2), 56 atoms in the conventional cell
Cell: a = 6.708 Å, b = 7.725 Å, c = 10.769 Å, α = 85.88 °, β = 89.42 °, γ = 86.73 °
Fe ×2 at 0.6909 0.9285 0.0002; neighbours 5 N at 1.84–2.09 Å, 1 Fe at 2.52 Å
Fe ×2 at 0.8138 0.4673 0.4554; neighbours 3 N at 1.87–1.91 Å, 1 Ge at 2.41 Å, 3 Fe at 2.43–2.56 Å
Fe ×2 at 0.8016 0.5606 0.0708; neighbours 3 N at 1.84–1.93 Å, 3 Fe at 2.52–2.62 Å, 1 Ge at 2.67 Å
Fe ×2 at 0.6713 0.0552 0.4947; neighbours 4 N at 1.89–1.95 Å, 3 Fe at 2.50–2.66 Å, 1 Ge at 2.71 Å
Fe ×2 at 0.6854 0.7590 0.6680; neighbours 3 N at 1.85–1.93 Å, 4 Fe at 2.53–2.66 Å, 2 Ge at 2.60 Å
Fe ×2 at 0.9004 0.8170 0.2095; neighbours 4 N at 1.88–2.13 Å, 1 Ge at 2.38 Å, 1 Fe at 2.58 Å
Fe ×2 at 0.9173 0.2059 0.3309; neighbours 3 N at 1.88–1.98 Å, 2 Ge at 2.48–2.80 Å, 2 Fe at 2.56–2.66 Å
Fe ×2 at 0.5569 0.3483 0.8489; neighbours 3 N at 1.84–1.89 Å, 1 Ge at 2.49 Å, 2 Fe at 2.62 Å
Fe ×2 at 0.5581 0.6759 0.8983; neighbours 3 N at 1.84–1.92 Å, 1 Ge at 2.40 Å, 4 Fe at 2.52–2.66 Å
Fe ×2 at 0.8680 0.7748 0.4582; neighbours 4 N at 1.85–2.00 Å, 3 Fe at 2.43–2.56 Å
Fe ×2 at 0.8260 0.2408 0.0354; neighbours 5 N at 1.83–2.30 Å, 1 Fe at 2.52 Å
Fe ×2 at 0.5365 0.3508 0.5955; neighbours 4 N at 1.89–2.57 Å, 1 Fe at 2.55 Å, 1 Ge at 2.60 Å
Fe ×2 at 0.3962 0.9623 0.7614; neighbours 4 N at 1.86–2.02 Å, 2 Fe at 2.58–2.66 Å
Fe ×2 at 0.0969 0.4984 0.2439; neighbours 4 N at 1.88–1.92 Å, 1 Fe at 2.53 Å
Ge ×2 at 0.8020 0.0570 0.7316; neighbours 2 N at 1.91–1.95 Å, 4 Fe at 2.38–2.80 Å
Ge ×2 at 0.6299 0.4100 0.2728; neighbours 1 N at 2.10 Å, 7 Fe at 2.40–2.67 Å
N ×2 at 0.6606 0.8723 0.8209; neighbours 4 Fe at 1.84–2.02 Å, 1 Ge at 1.95 Å
N ×2 at 0.9012 0.6270 0.3294; neighbours 4 Fe at 1.86–1.88 Å
N ×2 at 0.9000 0.3625 0.1773; neighbours 4 Fe at 1.91–1.98 Å, 1 Ge at 2.10 Å
N ×2 at 0.5470 0.1803 0.7310; neighbours 3 Fe at 1.88–2.02 Å, 1 Ge at 1.91 Å
N ×2 at 0.5830 0.8179 0.5106; neighbours 5 Fe at 1.85–2.00 Å
N ×2 at 0.9230 0.7679 0.0408; neighbours 4 Fe at 1.84–1.97 Å
N ×2 at 0.8639 0.2309 0.5007; neighbours 5 Fe at 1.85–2.57 Å
N ×2 at 0.5649 0.1822 0.9799; neighbours 5 Fe at 1.84–2.09 Å
N ×2 at 0.7273 0.5238 0.6183; neighbours 4 Fe at 1.90–1.93 Å
N ×2 at 0.8154 0.0313 0.1255; neighbours 4 Fe at 1.83–1.89 Å
N ×2 at 0.8134 0.9797 0.3544; neighbours 5 Fe at 1.89–2.13 Å
N ×2 at 0.7512 0.4883 0.9087; neighbours 5 Fe at 1.89–2.30 Å
Volume 138.9 Å³ per formula unit, formation energy 0.284 eV/atom

FeGeN2
Space group Pbca (No. 61), 64 atoms in the conventional cell
Cell: a = 5.258 Å, b = 10.523 Å, c = 13.487 Å
Fe ×8 at 0.2013 0.4673 0.4383; neighbours 4 N at 2.00–2.16 Å
Fe ×8 at 0.2820 0.7708 0.3089; neighbours 4 N at 2.03–2.24 Å
Ge ×8 at 0.1628 0.5311 0.1867; neighbours 4 N at 1.85 Å
Ge ×8 at 0.2873 0.7866 0.0611; neighbours 4 N at 1.84–1.87 Å
N ×8 at 0.1690 0.9752 0.2988; neighbours 2 Ge at 1.85 Å, 2 Fe at 2.00–2.24 Å
N ×8 at 0.1392 0.7787 0.4488; neighbours 2 Ge at 1.84–1.86 Å, 2 Fe at 2.03–2.16 Å
N ×8 at 0.2004 0.9565 0.0746; neighbours 2 Ge at 1.85 Å, 2 Fe at 2.01–2.12 Å
N ×8 at 0.1625 0.7073 0.1750; neighbours 2 Ge at 1.86 Å, 2 Fe at 2.03–2.12 Å
Volume 46.6 Å³ per formula unit, formation energy -0.023 eV/atom

Fe6Ge2N
Space group P4/mmm (No. 123), 9 atoms in the conventional cell
Cell: a = 3.785 Å, c = 7.215 Å
Fe ×2 at 0.0000 0.5000 0.0000; neighbours 2 N at 1.89 Å, 4 Ge at 2.66 Å
Fe ×2 at 0.0000 0.5000 0.5000; neighbours 8 Fe at 2.52–2.68 Å, 4 Ge at 2.57 Å
'''

Task:
Count the lines further up that hold "machine-learned"?

Answer:
1